A research team that includes Vanderbilt engineers is the first to successfully separate two ions with minute small size differences, a major advancement in separation science with widespread potential application.
Their process is first to achieve solute-solute separation with sub-Angstrom precision. An Angstrom is one hundred-millionth of a centimeter, or one-tenth of a nanometer.
Use of nanofabrication for solute-solute separation makes the work significant as well. In most cases, nanofabrication is used to separate ions and small molecules from the solvent, not each other. Separating solvents from each other would allow easier recovery of valuable metals and other materials.
“Membranes capable of precise separation of ions and small molecules will have a transformative impact on the energy, water, chemical, and pharmaceutical industries,” the authors said.

Unrelated to the page above, a data listing:
/*
Calculated heats of reaction (isolated molecules, 298.15 K, from a machine-learned potential, ±0.8 kcal/mol)

| reaction | type | reaction enthalpy (kcal/mol) |
| --- | --- | --- |
| COc1cnccc1O + nitric acid, O[N+](=O)[O-] → COc1cnc([N+](=O)[O-])cc1O + water, O | nitration of the aromatic ring with nitric acid | -29.3 |
| COc1cnccc1O + chlorine, ClCl → COc1c(O)ccnc1Cl + hydrogen chloride, Cl | chlorination of the aromatic ring | -28.4 |
| COc1cnccc1O + chlorine, ClCl → Oc1ccncc1OCCl + hydrogen chloride, Cl | chlorination of a saturated carbon | -29.0 |
| COc1cnccc1O + nitric acid, O[N+](=O)[O-] → COc1c(O)ccnc1[N+](=O)[O-] + water, O | nitration of the aromatic ring with nitric acid | -23.9 |
| COc1cnccc1S(C)(=O)=O + chlorine, ClCl → CS(=O)(=O)c1ccncc1OCCl + hydrogen chloride, Cl | chlorination of a saturated carbon | -29.2 |
| COc1cnccc1S(C)(=O)=O + nitric acid, O[N+](=O)[O-] → COc1c(S(C)(=O)=O)ccnc1[N+](=O)[O-] + water, O | nitration of the aromatic ring with nitric acid | -23.6 |
| COc1cnccc1S(C)(=O)=O + chlorine, ClCl → COc1c(S(C)(=O)=O)ccnc1Cl + hydrogen chloride, Cl | chlorination of the aromatic ring | -29.1 |
| COc1cnccc1S(C)(=O)=O + nitric acid, O[N+](=O)[O-] → COc1cnc([N+](=O)[O-])cc1S(C)(=O)=O + water, O | nitration of the aromatic ring with nitric acid | -27.2 |
| CS(=O)(=O)c1ccncc1-c1ccccc1 + chlorine, ClCl → CS(=O)(=O)c1ccncc1-c1ccccc1Cl + hydrogen chloride, Cl | chlorination of the aromatic ring | -29.1 |
| CS(=O)(=O)c1ccncc1-c1ccccc1 + chlorine, ClCl → O=S(=O)(CCl)c1ccncc1-c1ccccc1 + hydrogen chloride, Cl | chlorination of a saturated carbon | -23.5 |
| CS(=O)(=O)c1ccncc1-c1ccccc1 + chlorine, ClCl → CS(=O)(=O)c1ccncc1-c1ccc(Cl)cc1 + hydrogen chloride, Cl | chlorination of the aromatic ring | -29.0 |
| CS(=O)(=O)c1ccncc1-c1ccccc1 + nitric acid, O[N+](=O)[O-] → CS(=O)(=O)c1ccnc([N+](=O)[O-])c1-c1ccccc1 + water, O | nitration of the aromatic ring with nitric acid | -24.8 |
| CS(=O)(=O)c1ccncc1C#N + chlorine, ClCl → CS(=O)(=O)c1cc(Cl)ncc1C#N + hydrogen chloride, Cl | chlorination of the aromatic ring | -29.2 |
| CS(=O)(=O)c1ccncc1C#N + water, O → CS(=O)(=O)c1ccncc1C(N)=O | addition of water to the C≡N bond | -20.8 |
| CS(=O)(=O)c1ccncc1C#N + methane, C → hydrogen cyanide, C#N + Cc1cnccc1S(C)(=O)=O | exchange of groups with methane | 4.2 |
| CS(=O)(=O)c1ccncc1C#N + chlorine, ClCl → CS(=O)(=O)c1c(Cl)cncc1C#N + hydrogen chloride, Cl | chlorination of the aromatic ring | -20.9 |
| CS(=O)(=O)c1ccncc1C1CC1 + chlorine, ClCl → CS(=O)(=O)c1cc(Cl)ncc1C1CC1 + hydrogen chloride, Cl | chlorination of the aromatic ring | -29.9 |
| CS(=O)(=O)c1ccncc1C1CC1 + chlorine, ClCl → CS(=O)(=O)c1c(Cl)cncc1C1CC1 + hydrogen chloride, Cl | chlorination of the aromatic ring | -21.7 |
| CS(=O)(=O)c1ccncc1C1CC1 + hydrogen, [H][H] → CC(C)c1cnccc1S(C)(=O)=O | opening of the three-membered ring with hydrogen | -36.4 |
| CS(=O)(=O)c1ccncc1C1CC1 + nitric acid, O[N+](=O)[O-] → CS(=O)(=O)c1c(C2CC2)cncc1[N+](=O)[O-] + water, O | nitration of the aromatic ring with nitric acid | -19.7 |
| CS(=O)(=O)c1ccncc1C=O + water, O → CS(=O)(=O)c1ccncc1C(O)O | hydration of the carbonyl group | -10.3 |
| CS(=O)(=O)c1ccncc1C=O + hydrogen, [H][H] → CS(=O)(=O)c1ccncc1CO | hydrogenation of the C=O bond | -20.8 |
| CS(=O)(=O)c1ccncc1C=O + hydrogen peroxide, OO → CS(=O)(=O)c1ccncc1C(=O)O + water, O | oxidation of the C(=O)-H group with hydrogen peroxide | -87.5 |
| CS(=O)(=O)c1ccncc1C=O + hydroxylamine, NO → CS(=O)(=O)c1ccncc1C=NO + water, O | oxime formation | -15.7 |
*/
Back to the page.
The key to achieving solute-solute separation, the authors discovered, is to use membranes with highly uniform pore size so they reject solutes larger than the pores but not just slightly smaller, said Shihong Lin, assistant professor of civil and environmental engineering and one of the project investigators. The work was reported in Nature Communications in April 2020.
“Such separations require membranes with highly uniform pore sizes to obtain precise molecular sieving and solute differentiation,” Lin said.
State-of-art commercial nanofiltration membranes are fabricated using interfacial polymerization, in which two chemical precursors, one in the water phase and the other in the oil phase, react. The reaction creates a thin film of polymer at the water/oil interface that acts as the active separation layer. This layer has Angstrom-scale pores, but the complex process happens within seconds and makes obtaining smaller, uniform pores very challenging.
The team’s novel method uses a dynamic, self-assembled network of surfactants to facilitate faster and more homogeneous diffusion of specific molecules, or monomers, across the water/oil interface, when the monomers bond with each other to form a polymer. The key to “surfactant assembly regulated interfacial polymerization,” or SARIP, as it is called, is in adding the right kinds of surfactants to promote the formation of a highly organized network of very narrow and highly uniform pore size at the water/oil interface.
The work results from an extensive international collaboration between Vanderbilt, the Suzhou Institute of Nano-Tech and Nano-Bionics of the Chinese Academy of Sciences, Yale University and several other institutions.